I’m 53, and I had a hysterectomy in my early 40s. I shouldn’t be surprised that I’m in menopause.
But here I am. My skin and hair are dry. I sleep poorly. I have night sweats. I forget things. And I have vulvovaginal atrophy (VVA).
I shouldn’t be here, I think. “Use it or lose it” should have prevented this! I DO use it. My blog isn’t going to research itself, after all.
VVA is the thinning, drying, and inflammation of the vulva and vagina (and often the clitoris as well). It can lead to vaginal tearing (leading to pain and infection), discomfort or pain with sex, loss of elasticity in the vagina, urinary problems, difficulty with sexual response, and more. You can learn more here (easier to understand for most of us) and here (more medical language style).
Because VVA results from a decrease in estrogen levels, estrogen is the most common way to treat it. System-wide estrogen replacement (pills or a patch that increase the estrogen level throughout the entire body) can help with some VVA. Or, local estrogen might be prescribed (estrogen tablets, creams, or a ring to increase estrogen in only the vulvar-vaginal tissue.)
However, estrogen replacement isn’t a good idea for everyone. (Talk with a medical provider about what is best for you and your own medical condition.) What can you do if you are concerned about using any hormones or if your doctor recommends against even local estrogen treatment? Or what if you use estrogen replacement and it isn’t as effective as you would like?
Does it mean that you are stuck with the demise of your vulvovaginal tissue?
Fortunately, there are some non-hormonal treatments that can help us.
Help without Hormones
I’ve done a bit of research on this. Some of this information came from a conversation with the nurse practitioner (NP) who is treating me. I also spent time at the HysterSisters, Mayo Clinic, WebMD, and the U.S. National Library of Medicine websites, as well as looking at research articles related to the ideas presented here.
I encourage you to read Help for Vaginal Dryness at Bonny’s OysterBed7. My friend Bonny not only talks about how DHEA (a supplement) can help with a variety of VVA symptoms, she also explains the biology of dryness.
MEDICAL DISCLAIMER: Talk with your own doctor about whether these treatments can work for you. This blog post does not constitute medical advice, but it can give you some ideas of what to ask about when you talk with your own doctor.
The information below includes affiliate links.
1. Check Your Medication
Although low estrogen is usually the cause of VVA, symptoms can be aggravated by some prescription medications. Talk with your doctor about your own medications. If any might be contributing to your symptoms, discuss alternatives. Discuss over-the-counter medications as well. Antihistamines and cold and allergy medications not only dry out your sinus tissue, they can also dry out your vaginal tissue. As someone with chronic sinusitis, I was not pleased to learn this—but it is better to know than not to know. A nasal spray or sinus rinse might be better options for you.
2. Use Artificial Lubricants
Don’t have sex without a lube. Just don’t. You may find that an initial burst of your body’s natural lubrication doesn’t last. Always have something quickly accessible.
Most drug stores carry a variety of artificial lubricants to use during intercourse. Avoid products that say they add warming or tingling, as it can irritate dry vaginal tissue. Otherwise, try a variety of products until you find something that works well for you.
Check out your grocery store, too. Many couples enjoy coconut oil or olive oil. If you are using condoms or sex toys made out of rubber or plastic, oil can lead to a breakdown of the material. If you are not using condoms or if you use only silicone toys, oil can be a great solution to a lubrication problem.
3. Moisturize, Moisturize, and Soothe!
Although vaginal dryness isn’t the only problem that comes with VVA, it certainly is a major one—and it isn’t a problem only during sex. Constant dryness can lead to itching and general discomfort as well as contribute to urinary problems.
Vaginal moisturizers can help by hydrating and soothing the vaginal tissue.
- Replens attaches to your dry vaginal cells to provide moisture until they are regenerated (every three to five days). Using it three times a week helps vaginal tissue become more hydrated and renewed. Several clinical studies have shown an improvement in vaginal moisture.
- HyaloGyn doesn’t appear to have as much research support behind it, but I’ve seen it recommended on several medical sites as a good option. HyaloGyn should be applied three times a week.
- Some women find it helpful to apply olive oil or insert a Vitamin E suppository that will be absorbed by your body overnight.
Healthier tissue can not only make sex more comfortable, it can help with sexual responsiveness and orgasm as well. What’s not to love?
Sometimes we need immediate relief. Vaginal moisturizer may not work right away, and if your vulva is what needs some soothing, vaginal moisturizer isn’t going to do much.
My NP said that she often recommends Herballove’s VRD Formula II and Creme Complete by Perrin Naturals. I have not been able to find out enough about either of these products to be able to tell you how they are applied, or whether they even can be applied internally. If you find yourself in need of something to help soothe inflammation related to VVA, talk with your doctor about whether these products might help—and be sure to ask how to use them.
4. Rejuvenate Your Vagina
The most effective way to treat VVA is through vaginal rejuvenation.
Vaginal Renewal™
Vaginal Renewal™ is an approach recommended by A Woman’s Touch Sexuality Resource Center in Madison, WI.
The Vaginal Renewal™ program promotes blood flow to the vulvar skin and to the vagina through 1) external vulva massage and moisturizing, and 2) internal massage with a vibrating wand. They recommend the FeMani® Vibrating Massage Wand Dilator Kit. If that is a bit pricey for you, a standard vibrator may work well. Click here for detailed instructions.
You’re Going to Do What to My Vagina?
I’d like to describe two other treatments that are effective in restoring vaginal lubrication and elasticity, improving urinary incontinence, and restoring sexual function.
The Mona Lisa procedure is an internal laser treatment that helps plump up tissue. The laser treatment essentially creates some cellular damage in the vagina in a way that forces new growth–and the new growth is healthy tissue. Mona Lisa apparently has great success rate, but insurance doesn’t cover it. Most places in the country will charge $1800-$3000 for it.
ThermiVa works by heating the vaginal tissues to prompt the formation of new collagen and nerves in the vaginal tissues, using radiofrequency energy. ThermiVa also can be used externally on the vulva to treat vulvar atrophy. ThermiVa costs from $2500-$3500 and is also not covered by insurance.
Studies show that both of these procedures are effective, although they do need to be repeated yearly. If you’d like to learn a bit more, check out these resources:
- ThermiVa vs. MonaLisa Touch, Integrity Medical Aesthetics
- Can a Laser Improve your Sex Life? Harper’s Bazaar
- Vaginal Lasers: What’s Happening in The Field, Women’s Wellness Institute of Dallas
I just want to know: who volunteers to be among the first women to test these treatments? Whoever these women are, I am grateful that they have helped us have new options to reclaim our sexual health.
Your Medical Provider
The most important thing you can do in addressing your VVA is to find good medical care.
As comfortable as you may be with your regular gynecologist, you might be better off with a vulvar specialist or someone who is a member of the National Vulvodynia Association. Ask your gynecologist for a recommendation.
These websites have good resources and have information that will help you find a provider:
- National Vulvodynia Association
- International Society for the Study of Women’s Sexual Health
- North American Menopause Society
You may also find these sites helpful, depending on your location.
- Berman Sexual Health (Chicago)
- Women’s Wellness Institute of Dallas
- The Centers for Vulvovaginal Disorders (Washington, DC, New York, and Santa Fe)
God designed women to enjoy sexual intimacy. Fortunately, we have options that can help us do so comfortably.
Even to your old age and gray hairs I am he, I am he who will sustain you.
I have made you and I will carry you; I will sustain you and I will rescue you. Isaiah 46:4
Previous posts about my journey to reclaim my sexual health during menopause
13 Things I Heard at a Sexual Wellness Class
An Embarrassing Post about Female Sexual Dysfunction (Plus 5 Tips!)

Image credit | Radfotosonn at Pixabay.com
Thank you so much for the wealth of information that must have involved a great deal of time to gather! I am close to 48 and have recently been wondering what changes are going to happen physically in the next few years. I will want to avoid hormone treatment, so your research is encouraging.
My NP gets a lot of the credit, but this is all information I need for myself so I was going to do the research anyway. 🙂
Pardon my ignorance, but what does NP stand for?
NP=Nurse Practitioner
Thank you, Chris, for sharing this information. It helps me to understand part of my wife’s problem.
I’m glad it helps.
All of the females in my wife’s genetically-related family have a propensity for early menopause. However, several years back, when my wife was in her late 40’s, pre-cancer cells were found during her annual Pap-smear exam. Her doctor (a male) referred her to a surgeon (a female) and they, together, decided that my wife should have a total hysterectomy. Do note: my wife had never borne any children (her choice) and I had 3 kids from my previous marriage. So, my wife feels she gets all of the benefits of kids and grandkids without having had to go through the pain and discomfort of childbirth. LOL! Plus, she was very afraid of even a remote possibility of developing cervical and/or uterine cancer; for which, I can’t say that I blame her.
However, her surgeon recommended my wife begin HRT (hormone replacement therapy) as soon as possible. Now, I’m not a doctor, and, I’ve never played one on TV either, but, I have stayed at a Hampton Inn a time or two. That said, I will say that without the HRT, my wife would be a total “basket case,” emotionally and mentally, without it.
HRT, for her, is something we, both, can’t do without. Even she notices a change in her moods when she misses a dosage. Adding to this narrative, few years ago, before my wife retired from a very stressful job, I noticed she was becoming very agitated at even the slightest provocation. She came home crying and short-tempered with everyone. She constantly complained about her job and her “idiot-bosses.” (I knew them from my working at the same agency. They were and, are still, “idiot-bosses.”)
She was so close to retiring and she was seriously thinking of just quitting. I called our PCP and got her an appointment. While he’s a PCP, he’s also a specialist in hormone replacement and adjustments for men and women. He changed her HRT completely, saying that while the surgeon was right, initially, my wife’s HRT plan should’ve been adjusted after 6 months to account for her body’s own self-adjusting to the loss of hormone-producing body parts. Within just days of beginning her new regimen of therapy, she was behaving like her old self. (I’m not talking chronological age. I’m not stupid!)
My wife’s attitude about her job changed to one of, “Oh, I can put up with this for 18 more months.” Her reactions to issues around the house changed from its “Its everyone else’s fault!,” to “What can I do to help?” What I’m saying is that looking into traditional HRT could be a “good thing” for women needing help coping with menopause and it’s side-effects. Just be sure you go to a doctor that specializes in HRT and one that has a very good reputation.
This same doctor, who changed my wife’s HRT, helped me with mine, too. I discovered I had “low-T,” or “low testerone” levels on my blood. My sexual activities/performance were not where I wanted them to be. Friends, with whom I talked to said that, “it was just a part of men growing old.” Well, I wasn’t going to accept that. I talked to the doctor and he put me on a testerone cream, especially compounded/formulated to counter my body’s lack of testerone production. I have to say that, within just a couple of weeks, my sexual drive and performance was back to what it was like when I was in my 20’s and 30’s, as were the testerone levels in my blood.
Actually, my constant “badgering” my first wife for sex is one of the excuses my 1st wife used to divorce me. Too bad, this blog wasn’t around for her to read. Of course, she would’ve never read it because it would’ve shown her where she was wrong in so many of her actions regarding our sex life, and marriage in general.
You do us all a terrific service with your blog, Chris! Keep it up! May God bless you and yours for your ministry!
Hormone replacement therapy can be effective, and it is worth a conversation with the doctor. However, it might not be a good idea for all women because of different risk factors and medical situations. Even with HRT, some women may find that not all their symptoms are alleviated. It’s great to have some other options.
10 years ago I was where you are now, only my journey did not begin with a hysterectomy. Instead it began simply with the natural and normal menopause process (which ended up not being so simple for me). You are lucky – in that the medical community has so much more info about various options to deal with these issues and is so much more open minded about alternative fixes than they were back then.
When I first started having minor peri-menopause symptoms in my early 40’s, my OB put me on birth control pills. I was still on the pill when the really bad stuff started in my late 40’s In addition to many of the symptoms you mentioned, I also experienced painful reoccurring UTI’s because of the atrophy issue. I also eventually lost sensation in the clitoral area, which resulted in the inability to get aroused and to have orgasms. I wanted to have sex and was horny in my head – but my body just would not respond – no matter what we tried. MY OB (a different one at that time) was very unsympathetic and closed minded. She gave me antibiotics for the UTI’ which resulted in a yeast infection. Once I got the yeast infection treated, another UTI occurred shortly after – and the cycle began. This painful cycle continued for awhile and was one of the catalyst that prodded me to do my own research. She talked to me about the one size fits all HRT pill that they used back then – which basically gave everyone the same amount of hormones – no matter what their individual levels were. But – she said I was getting hormones from the pill so until I stopped having periods and was no longer able to get pregnant, I should just ride it out and stay on the pill. When the clitoral sensation decrease began – she brushed aside the sexual issue, literally saying – “Welcome to menopause”. I knew then that I had to find help elsewhere and ramped up my research efforts.
From my research, I learned that the pill most likely made my menopause symptoms worse than they would have been if I had never gone on the pill or any other hormonal birth control method because they threw my hormonal ratio balance totally out of wack. Hormones are important, but the correct hormone ratio balance – especially between estrogen and progesterone is even more important. I also learned that taking the one fits all HRT pill would not help either because the ratio would still be off. Ladies – if you are using any hormonal birth control – be warned – you may see very unpleasant consequences later down the road!!!
Long story short – I found the help I needed through lots of prayer and research. Info about Individual hormone testing and bio-identical hormones was just starting to surface back then and I stumbled onto an article about it. Remember Suzanne Somers? I couldn’t believe I was reading stuff from a ditsy Hollywood actress. lol Thankfully, she wasn’t so ditsy – about this issue at least. Something pushed me to explore bio-identical hormones further, .Because my insurance would not cover it, I ended up having to pay the total costs out of pocket when I found a doctor that would test my individual hormone levels and then work with me to get my hormones properly balanced again with the bio-identical hormones. It took me 2 years to find the help I needed, and another 2 years to balance my hormones to the point that I felt semi-normal again, not to mention the thousands of dollars I spent. Thankfully, we could afford the costs. I don’t know where I would be if we couldn’t. I had already exhausted most other avenues available to me that were non-hormonal treatments, including making life changes in my diet and exercise routines, and trying tons of supplements.
This journey was not only painful and uncomfortable physically but also was extremely distressing emotionally for me. A couple of years before these horrible symptoms started, I finally had begun to deal with my sexual repression issues and dysfunctional thinking process that had caused me to create a virtual sexual desert throughout most of my marriage. I had finally gotten to the point of really exploring and enjoying sex with my husband and then -bam – these menopause symptoms stole that enjoyment from me, from us. Because I had already seen the wonderful effect that a frequent, happy, and healthy sexual relationship had on our marriage and on our bond with each other – I was determined to keep our sexual relationship alive and to get my sexual function back.
Thankfully we did! As a side note – a couple years after getting things working again, I discovered I can have multiple orgasms, I was in my mid 50’s. when I made this discovery. You CAN teach and old(er) dog new tricks! lol As another side note, like Kevin, my husband also benefited in another way from my research when we learned that women are not the only ones with hormone issues as they age. Men also have a sort of menopause, called andropause and may benefit from their own HRT.
I am glad you are talking about these issues and providing resources for others. I am also glad that things have changed for the better in the medical field. It’s not perfect and so much more needs to be figured out and changed – but, trust me, it is way better than it was 10 years ago! Good Luck on this “not fun at all” journey. I hope you find your own solutions so you and your husband can concentrate and continue on the “way more fun” journey of marital physical intimacy!! (Sorry about the long comment – your post brought back all the wonderful (not) memories.)
I, too, am glad that I had already experienced the good intimacy of a sexually healthy marriage before experiencing all this. It is what keeps me motivated! I have already experienced some improvement with my treatment. I’m glad you were able to find the right balance of hormones to turn things around for you–and that you discovered multiple orgasms!
I have done Mona Lisa, and it has not been that helpful. I have to
Have treatment FOUR times a year, not once like they say. It is not that great.
I’m really sorry to hear that. Thank you for sharing your experience. I wish it had been a better one for you.

[To do]
Which lines further down have "mol" in them? List them unchanged.

[Input]
+++
Geometry and vibrations, computed (isolated molecules, Å, at the energy minimum)

C1=C(Oc2ccccc2)[C@@H]([C@H]2CO2)CC1, C13H14O2

Harmonic vibrations (cm^-1): 17, 32, 71, 78, 109, 150, 235, 248, 273, 287, 387, 419, 428, 492, 510, 580, 608, 624, 678, 706, 717, 777, 795, 808, 839, 844, 856, 872, 904, 927, 954, 964, 982, 984, 1003, 1021, 1039, 1042, 1065, 1089, 1096, 1124, 1159, 1172, 1173, 1180, 1182, 1195, 1246, 1264, 1272, 1299, 1315, 1316, 1334, 1344, 1364, 1386, 1441, 1488, 1501, 1518, 1529, 1538, 1642, 1644, 1699, 3023, 3048, 3068, 3080, 3114, 3122, 3135, 3186, 3193, 3202, 3206, 3208, 3214, 3219
Zero-point energy: 633.1 kJ/mol
Entropy at 298.15 K (vibrations below 60 cm^-1 counted as 60): 473.1 J/(mol K)
Rotational constants (GHz): 1.433, 0.325, 0.303

29
C13H14O2
H 3.1239 0.0885 2.0863
C -2.0608 1.5943 -1.2955
C 1.1208 0.4235 -0.5146
H -3.4966 0.3192 -4.0897
C 0.2825 0.4355 0.5250
C -2.9891 0.3420 -3.1363
H 0.5692 1.1576 2.5249
H -3.0053 2.4845 -2.9999
H 2.6408 1.7183 1.6638
H -0.3232 -1.1465 2.7616
O -1.0816 0.4306 0.5490
C -1.9639 -0.8226 -1.2894
C -2.6155 -0.8469 -2.5175
H -2.8327 -1.7946 -2.9891
H 2.4746 -2.0052 1.7111
C -1.6956 0.4004 -0.6926
H 0.8273 0.4030 -1.5528
C 1.5920 -2.1020 2.3308
H 2.9965 -0.5941 -0.2341
H 1.1885 -3.1015 2.4278
C 2.5466 0.3823 -0.0345
H -1.6637 -1.7329 -0.7902
C 0.7164 -0.9496 2.5218
C 2.4296 0.6666 1.4797
H -1.8352 2.5277 -0.8003
O 1.6256 -1.3466 3.5483
C 0.9669 0.3867 1.8610
H 3.1748 1.1220 -0.5311
C -2.7128 1.5597 -2.5236

CC(=O)Nc1nccc(C=O)n1, C7H7N3O2

Harmonic vibrations (cm^-1): 38, 65, 107, 131, 179, 204, 229, 246, 310, 385, 440, 474, 559, 564, 618, 665, 709, 728, 810, 816, 852, 859, 988, 1011, 1019, 1020, 1046, 1066, 1105, 1221, 1283, 1320, 1348, 1365, 1395, 1418, 1460, 1483, 1497, 1542, 1623, 1629, 1768, 1771, 2993, 3072, 3149, 3179, 3185, 3237, 3601
Zero-point energy: 369.5 kJ/mol
Entropy at 298.15 K (vibrations below 60 cm^-1 counted as 60): 430.8 J/(mol K)
Rotational constants (GHz): 2.670, 0.482, 0.409

19
C7H7N3O2
H 0.8176 2.4373 2.3410
H -0.8944 2.6824 0.4857
N 1.0204 -0.5739 0.8665
H 0.4695 -2.2068 -0.7194
H -1.3030 0.3881 -2.7219
C 0.6004 1.6478 1.6398
C 0.0974 -0.3382 -0.0784
O 2.6080 0.9681 3.5855
C -0.9437 -1.6016 -2.0218
N -0.1046 -1.4038 -0.9266
C -1.8651 -0.5046 -2.4600
C 2.2863 0.1519 2.7579
H -2.4195 -0.8750 -3.3153
C 1.2559 0.4257 1.7100
C -0.3309 1.7690 0.6233
O -0.8877 -2.6755 -2.5805
N -0.5943 0.7881 -0.2426
H 2.7268 -0.8553 2.7117
H -2.5389 -0.2238 -1.6548

CC(=N)CCCO, C5H11NO

Harmonic vibrations (cm^-1): 47, 89, 140, 184, 252, 307, 386, 436, 508, 556, 574, 765, 798, 882, 910, 954, 1010, 1042, 1067, 1119, 1128, 1141, 1216, 1256, 1302, 1331, 1387, 1395, 1408, 1439, 1462, 1476, 1484, 1486, 1492, 1532, 1706, 3004, 3020, 3039, 3040, 3047, 3060, 3094, 3110, 3134, 3466, 3672
Zero-point energy: 420.8 kJ/mol
Entropy at 298.15 K (vibrations below 60 cm^-1 counted as 60): 372.0 J/(mol K)
Rotational constants (GHz): 4.678, 1.671, 1.423

18
C5H11NO
C 1.3669 -0.7247 -0.1089
H 1.0173 -1.5713 0.4836
C 1.2488 -1.0515 -1.5889
H 1.7243 -0.2610 -2.1749
H -2.3924 -0.7476 0.7211
C 0.6121 0.5313 0.3172
C -1.5215 1.5346 1.2695
H -2.5608 1.3214 1.5096
H 1.0889 0.9780 1.1936
O -0.0845 -1.1577 -2.0450
H 2.4277 -0.5937 0.1125
H -1.0031 1.8467 2.1762
C -0.8424 0.3397 0.6630
H 0.6676 1.2934 -0.4671
H -0.6405 -1.3557 -1.2787
N -1.4166 -0.7755 0.4342
H -1.4852 2.3733 0.5735
H 1.7933 -1.9796 -1.7902

C1CC[C@@H]2O[C@@H]3N[C@@H]3[C@@H]2NC1, C8H14N2O
+++

[Result]
Geometry and vibrations, computed (isolated molecules, Å, at the energy minimum)
Zero-point energy: 633.1 kJ/mol
Entropy at 298.15 K (vibrations below 60 cm^-1 counted as 60): 473.1 J/(mol K)
Zero-point energy: 369.5 kJ/mol
Entropy at 298.15 K (vibrations below 60 cm^-1 counted as 60): 430.8 J/(mol K)
Zero-point energy: 420.8 kJ/mol
Entropy at 298.15 K (vibrations below 60 cm^-1 counted as 60): 372.0 J/(mol K)